What the Fall of Home Capital (Doesn't) Mean

The Fall of Home Capital and What it (Doesn’t) Mean for Canada’s Housing Market

Recently, a few people have asked me what the implications are of the recent 60% decline in Home Capital’s stock price, so I thought I would make a quick post.

In short, it is not a concern for the broader housing market.

Home Capital’s business model is sufficiently different from the vast majority of mortgage lenders. It doesn’t owe money all over town, and its clients are generally in low-risk markets.

This means that a contagion effect, where investors pull money from other, similar, lenders, thus reducing available capital. And limiting new mortgages is highly unlikely. Furthermore, Home Capital’s clients (should the firm become insolvent, which is not necessarily going to happen) can most likely get their mortgages renewed elsewhere.

What is Home Capital (Home Trust)

Home Capital, operating through Home Trust, is a trust company that offers mortgages, deposit services and credit cards across Canada.

They have about $26 billion in loans, with $16 billion in mortgages. I will focus on their mortgage business.

They focus on “sub-prime” mortgages in prime markets:

  • Their typical client is unable to get a standard mortgage from a bank due to income, credit, or employment status (self-employed)
  • Their mortgages are low LTV – they don’t give mortgages with an LTV over 85%
  • They focus on single-detached houses in low-risk areas (77% of their mortgage portfolio is in Ontario. Some is in Alberta but half of it is insured)
  • 80% of their mortgage portfolio is uninsured

What Caused the Decline in Home Capital’s Stock Price?

The company was caught fudging numbers in order to get some of their clients approved. Then the Ontario Securities Commission alleged that executives misled shareholders about this, which violates securities law.

When this was announced, investors began withdrawing funds from Home Capital, reducing their available capital and hampering their ability to issue new mortgages. When Home Capital announced this, other investors got spooked, withdrawing more funds and creating a run on the trust company.

Unrelated to the text above, a data listing:
<<<
# Crystal structure (calculated, ±0.03 eV/atom)

### SbO2
Space group P1 (No. 1), 36 atoms in the conventional cell
Cell: a = 6.007 Å, b = 7.537 Å, c = 14.084 Å, α = 78.22 °, β = 85.40 °, γ = 72.08 °
Sb ×1 at 0.5557 0.4754 0.1667; neighbours 6 O at 1.95–2.06 Å
Sb ×1 at 0.5040 0.0955 0.0765; neighbours 3 O at 1.97–2.08 Å
Sb ×1 at 0.9702 0.5084 0.5075; neighbours 6 O at 1.93–2.05 Å
Sb ×1 at 0.0663 0.4625 0.1773; neighbours 6 O at 1.95–2.08 Å
Sb ×1 at 0.8467 0.2091 0.4071; neighbours 4 O at 1.93–2.38 Å
Sb ×1 at 0.1958 0.4648 0.7059; neighbours 6 O at 1.93–2.10 Å
Sb ×1 at 0.1599 0.8020 0.2903; neighbours 3 O at 1.91–2.14 Å
Sb ×1 at 0.5084 0.6888 0.7560; neighbours 4 O at 1.94–2.32 Å
Sb ×1 at 0.4815 0.5190 0.5084; neighbours 6 O at 1.92–2.04 Å
Sb ×1 at 0.4398 0.0728 0.8125; neighbours 6 O at 1.92–2.06 Å
Sb ×1 at 0.9828 0.2836 0.9649; neighbours 4 O at 1.95–2.39 Å
Sb ×1 at 0.0231 0.8005 0.9280; neighbours 3 O at 1.96–2.04 Å
O ×1 at 0.1560 0.2528 0.0934; neighbours 3 Sb at 2.08–2.10 Å
O ×1 at 0.3707 0.3089 0.2344; neighbours 2 Sb at 1.97 Å
O ×1 at 0.2637 0.6025 0.0945; neighbours 2 Sb at 1.97 Å
O ×1 at 0.6463 0.3008 0.0692; neighbours 3 Sb at 1.97–2.39 Å
O ×1 at 0.5351 0.3854 0.4020; neighbours 2 Sb at 1.92 Å
O ×1 at 0.4642 0.6758 0.2443; neighbours 2 Sb at 1.91–1.96 Å
O ×1 at 0.7822 0.3283 0.5543; neighbours 3 Sb at 1.99–2.38 Å
O ×1 at 0.8448 0.3241 0.2498; neighbours 3 Sb at 2.03–2.21 Å
O ×1 at 0.7902 0.5852 0.0958; neighbours 2 Sb at 1.95 Å
O ×1 at 0.6730 0.6863 0.4587; neighbours 2 Sb at 1.95 Å
O ×1 at 0.0555 0.3623 0.4054; neighbours 2 Sb at 1.93 Å
O ×1 at 0.9747 0.6618 0.2546; neighbours 2 Sb at 1.91–1.95 Å
O ×1 at 0.1056 0.2546 0.7895; neighbours 2 Sb at 1.96–2.06 Å
O ×1 at 0.9141 0.5998 0.6323; neighbours 2 Sb at 1.94–1.98 Å
O ×1 at 0.2735 0.3624 0.5754; neighbours 3 Sb at 2.01–2.10 Å
O ×1 at 0.3655 0.1632 0.9434; neighbours 3 Sb at 2.02–2.22 Å
O ×1 at 0.1740 0.6745 0.4411; neighbours 3 Sb at 2.04–2.14 Å
O ×1 at 0.1885 0.6382 0.7906; neighbours 2 Sb at 1.93–2.07 Å
O ×1 at 0.5089 0.3011 0.7469; neighbours 2 Sb at 1.93–1.96 Å
O ×1 at 0.3855 0.6322 0.6253; neighbours 3 Sb at 1.97–2.20 Å
O ×1 at 0.3250 0.8546 0.8766; neighbours 3 Sb at 2.00–2.32 Å
O ×1 at 0.9358 0.0330 0.9914; neighbours 2 Sb at 1.95–2.04 Å
O ×1 at 0.4409 0.9567 0.6998; neighbours 2 Sb at 1.94–1.96 Å
O ×1 at 0.7588 0.9292 0.8405; neighbours 2 Sb at 1.92–1.96 Å
Volume 49.5 Å³ per formula unit, formation energy -1.400 eV/atom
>>>
(end of the data)

Home Capital then took out a $2 billion dollar line of credit to ensure access to capital, which spooked the markets and sent share prices tumbling by 60%.

What Happens Now?

The $2 billion line of credit buys Home Capital time to either right the ship or sell off its assets in an orderly manner.

They have $16 billion in outstanding mortgages that are concentrated in single-detached homes in low-risk areas with low LTVs. While it shouldn’t be hard to find parties willing to take on those mortgages, it remains to be seen what terms the borrowers will be offered upon renewal.

If Home Capital does go under it may become more difficult for its prospective clients to find a mortgage, putting a squeeze on that segment of the market. However, I suspect that competitors will be happy to step in and fill the void.

Why Should You Be Unconcerned?

There are a few reasons why I don’t believe this will have a significant impact on housing markets:

1 – Home Capital Was Financially Sound Before This

Home Capital’s lending operations got them in hot water but the clients they were lending to were generally paying back their debt without issue. So there isn’t a lot of “bad debt” on their balance sheets.

2 – They Don’t Owe Money All Over Town

Similar to the last point, their books are in good standing, meaning. If they did suddenly go out of business, that wouldn’t cause a cascade effect, damaging the balance sheets of companies they owe money to.

3 – Home Capital is a Drop in the Bucket

Home Capital’s $16 billion mortgage portfolio is only about 1% of the market, so the potential loss of its mortgage issuances won’t cause massive disruption. And would not be enough to cause any destabilization in and of itself.

4 – Home Capital is Not Representative of Most Mortgage Lending

Home Capital’s business operations are not representative of most mortgage lending. It operates in a small, but growing niche of the market, focusing on B-lending. So their problems are not representative of the market as a whole.

5 – The Problems of Home Capital are not Endemic of B-Lending

Most B-lending focuses on clients that used to qualify for traditional mortgages but no longer do because of increased restrictions.

These clients are a far cry from the sub-prime lending clients that are now synonymous with the U.S. housing crash.

6 – Competitors Will Fill the Void

Home Capital represents a small part of the market that has grown as a result of tightening underwriting practices. That have pushed some prospective homebuyers out of the purview of traditional banks.

These mortgages are still safe investments and, unless the Federal Government cracks down on alternative mortgage lenders. There should be ample funds available to fill the void left by Home Capital in the event of its demise.


Things will be fine.

Home Capital’s decline is its own fault and is not the result of a malfunctioning market and is no reason to believe that this will spread to other lenders.